Collaboration Is Key to Upstream Suicide Prevention

November 18, 2022

News Type:  Director's Corner
Author:  Victoria Waugh-Reed, EdD, SPRC Director of Best Practices Registry

I was a lifeguard in my early twenties. During that time, I rescued two swimmers from drowning, which helped solidify my career goal to help others. For me, there was no greater feeling than saving someone in a moment of crisis until . . . I began teaching people to swim.

Swim instruction is an equally fulfilling and life-saving effort, in that it reduces the risk of a swimmer needing rescue later. When I was older, I had the pleasure of teaching my nephew to swim, which brought me the joy of knowing he is better able to stay safe when he’s around water. I share these personal stories to illustrate that drowning prevention can and should take a comprehensive approach, by many different folks, with many different skill sets—just like suicide prevention.

Let’s look at where our work falls on the prevention continuum. Like safety in and around water, preventing suicide requires multiple strategies at multiple time points. That may take the form of intervening in a suicidal crisis, like a rescue from drowning, or an earlier “upstream” involvement that prevents the crisis from happening, like swim instruction.

Reducing suicide risk is known as “upstream suicide prevention.” The U.S. Surgeon General recently called for six critical actions to implement the National Strategy for Suicide Prevention, including the necessity to “address upstream factors that impact suicide.” Such factors may include exposure to trauma, racism, economic stressors, or disparate access to health care. To address them, evidence suggests the following may be most effective:

  1. Promote and enhance social connectedness and opportunities to contribute.
  2. Strengthen economic supports.
  3. Engage and support high-risk and underserved groups.
  4. Dedicate resources to the development, implementation, and evaluation of interventions aimed at preventing suicidal behaviors.

Addressing the big-picture factors that contribute to suicide risk may sound daunting, but it’s happening every day—in schools, juvenile justice systems, faith communities, and many other settings across the country. Upstream work requires thinking broadly about what suicide prevention means and considering how we can partner with diverse groups, sectors, and communities to ensure multiple strategies are working together across the prevention continuum. It requires listening, collaborating, and cooperating in both new and traditional ways.

I’m delighted to announce that SPRC’s new Best Practices Registry (BPR) is coming soon and will include a special focus on upstream strategies for preventing suicide. This BPR is the same one-stop source you know and trust for suicide prevention programs and interventions, guided by a new vision—to increase health equity through expanded access and representation, of which upstream work is a critical part.

To make this vision a reality, we need you:

  • If you or someone you know is doing amazing upstream work, please apply to the BPR. We’re seeking applications for programs and interventions that incorporate best practices and culturally relevant approaches. We’re accepting more forms of evidence than ever before, and we welcome programs based on community and culturally defined knowledge.
  • Start thinking about how to incorporate upstream strategies in your work through new or existing partnerships. What groups in your community are doing work downstream from yours? How might you collaborate to increase your collective impact? I challenge you to reach out to a partner today.
  • Stay tuned on the release of the new BPR by signing up for the Weekly Spark.

Just as lifeguards and swim instructors have different yet equally important roles in keeping swimmers safe, so too do the crisis counselors at the 988 Suicide & Crisis Lifeline, physicians, faith and spiritual leaders, school staff, and many others who help prevent suicide every day. Let’s expand and renew our efforts by working together toward the shared goal of saving lives. See you in the water!

Victoria Waugh-Reed, EdD

Pasted in at this point: numbers from a calculation
____________
Relaxed crystal structures (computed, ±0.05 eV/atom)

Y4NiSn8
Space group Pmm2 (No. 25), 13 atoms in the conventional cell
Cell: a = 4.315 Å, b = 4.363 Å, c = 16.663 Å
Y ×1; neighbours 10 Sn at 3.15–3.49 Å, 1 Ni at 3.58 Å, 6 Y at 3.95–4.36 Å
Y ×1; neighbours 10 Sn at 3.11–3.28 Å, 6 Y at 4.11–4.36 Å
Y ×1; neighbours 10 Sn at 3.24–3.69 Å, 4 Ni at 3.37 Å, 6 Y at 4.11–4.36 Å
Y ×1; neighbours 10 Sn at 3.12–3.38 Å, 6 Y at 3.95–4.36 Å
Ni ×1; neighbours 5 Sn at 2.44–2.51 Å, 5 Y at 3.37–3.58 Å
Sn ×1; neighbours 1 Ni at 2.44 Å, 2 Sn at 2.89 Å, 6 Y at 3.24–3.28 Å
Sn ×1; neighbours 2 Sn at 2.94 Å, 6 Y at 3.12–3.49 Å
Sn ×1; neighbours 2 Sn at 2.94 Å, 6 Y at 3.15–3.38 Å
Sn ×1; neighbours 2 Sn at 2.89 Å, 6 Y at 3.11–3.69 Å
Sn ×1; neighbours 2 Ni at 2.51 Å, 4 Sn at 3.07 Å, 4 Y at 3.19–3.41 Å
Sn ×1; neighbours 4 Sn at 3.07 Å, 4 Y at 3.26 Å
Sn ×1; neighbours 2 Ni at 2.50 Å, 4 Sn at 3.07 Å, 4 Y at 3.17–3.43 Å
Sn ×1; neighbours 4 Sn at 3.07 Å, 4 Y at 3.25–3.28 Å
Volume 313.7 Å³ per formula unit, formation energy -0.690 eV/atom

---

AgNTeO5
Space group Pbcn (No. 60), 32 atoms in the conventional cell
Cell: a = 5.561 Å, b = 14.003 Å, c = 5.280 Å
Ag ×4; neighbours 6 O at 2.33–2.68 Å
Te ×4; neighbours 4 O at 1.92–2.08 Å
N ×4; neighbours 3 O at 1.24–1.26 Å
O ×8; neighbours 2 Te at 1.92–2.08 Å, 1 Ag at 2.33 Å
O ×8; neighbours 1 N at 1.24 Å, 1 Ag at 2.57 Å
O ×4; neighbours 1 N at 1.26 Å, 2 Ag at 2.68 Å
Volume 102.8 Å³ per formula unit, formation energy -0.611 eV/atom
____________

SPRC Director of Best Practices Registry

University of Oklahoma Outreach

Southwest Prevention Center